# Input
~~~
Relaxed crystal structure (computed, from a machine-learned potential, ±0.05 eV per atom)

### KMg14V
Space group Amm2 (No. 38), 32 atoms in the conventional cell
Cell: a = 10.418 Å, b = 6.501 Å, c = 11.192 Å
K ×2; neighbours 10 Mg at 3.21–3.31 Å, 2 V at 3.26 Å
Mg ×2; neighbours 12 Mg at 3.14–3.29 Å
Mg ×2; neighbours 12 Mg at 3.12–3.27 Å
Mg ×4; neighbours 2 V at 3.09–3.38 Å, 8 Mg at 3.14–3.34 Å, 2 K at 3.21–3.26 Å
Mg ×4; neighbours 12 Mg at 3.08–3.33 Å
Mg ×8; neighbours 10 Mg at 3.13–3.37 Å, 1 V at 3.20 Å, 1 K at 3.31 Å
Mg ×4; neighbours 1 V at 3.10 Å, 11 Mg at 3.14–3.32 Å
Mg ×4; neighbours 11 Mg at 3.08–3.34 Å, 1 K at 3.30 Å
V ×2; neighbours 10 Mg at 3.09–3.38 Å, 2 K at 3.26 Å
Volume 379.0 Å³ per formula unit, formation energy 3.17 eV per formula unit

-----

Crystal structures (computed, from a machine-learned potential, ±0.7 kcal/mol per atom)

### LiFeF3
Space group Pnma (No. 62), 20 atoms in the conventional cell
Cell: a = 5.230 Å, b = 7.738 Å, c = 4.909 Å
Li ×4 at 0.5000 0.5000 0.0000
Fe ×4 at 0.9277 0.2500 0.0399
F ×4 at 0.4246 0.7500 0.1636
F ×8 at 0.2057 0.0860 0.2024
Volume 49.7 Å³ per formula unit, formation energy -311 kcal/mol

---

### LiMnFeF6
Space group P321 (No. 150), 27 atoms in the conventional cell
Cell: a = 8.665 Å, c = 4.699 Å
Li ×3 at 0.7048 0.0000 0.0000
Mn ×3 at 0.6374 0.6374 0.5000
Fe ×2 at 0.6667 0.3333 0.9987
Fe ×1 at 0.0000 0.0000 0.5000
F ×6 at 0.8853 0.7859 0.7267
F ×6 at 0.5417 0.4199 0.7694
F ×6 at 0.2213 0.4527 0.7753
Volume 101.8 Å³ per formula unit, formation energy -597 kcal/mol
Same arrangement of atoms: LiMgAlF6, LiMnGaF6, LiNiTiF6

---

### LiMnFeF6
Space group P321 (No. 150), 27 atoms in the conventional cell
Cell: a = 8.622 Å, c = 4.621 Å
Li ×2 at 0.6667 0.3333 0.4946
Li ×1 at 0.0000 0.0000 0.0000
Mn ×3 at 0.0000 0.3543 0.0000
Fe ×3 at 0.3124 0.3124 0.5000
F ×6 at 0.8909 0.4673 0.2702
F ×6 at 0.7828 0.5614 0.7236
F ×6 at 0.8883 0.1091 0.2418
Volume 99.2 Å³ per formula unit, formation energy -599 kcal/mol
Same arrangement of atoms: LiMnVF6

---

### Na3Li3Fe2F12
Space group Ia-3d (No. 230), 160 atoms in the conventional cell
Cell: a = 12.261 Å
Na ×24 at 0.5000 0.2500 0.3750
Li ×24 at 0.3750 0.0000 0.2500
Fe ×16 at 0.2500 0.2500 0.2500
F ×96 at 0.7199 0.1040 0.7005
Volume 230.4 Å³ per formula unit, formation energy -1362 kcal/mol
Same arrangement of atoms: Zn3Cu2Ge3O12, Ca3Cr2Ti3O12, Li3Nd3W2O12, Sr3Tm2Ge3O12

---

### NaLiFePO4F
Space group Pnma (No. 62), 72 atoms in the conventional cell
Cell: a = 10.961 Å, b = 6.291 Å, c = 11.347 Å
Na ×8 at 0.7232 0.0066 0.1529
Li ×4 at 0.7697 0.2500 0.9104
Li ×4 at 0.9451 0.2500 0.2673
Fe ×4 at 0.5000 0.0000 0.5000
Fe ×4 at 0.5000 0.0000 0.0000
P ×4 at 0.5423 0.2500 0.7579
P ×4 at 0.7463 0.2500 0.4210
O ×8 at 0.6797 0.0488 0.4632
O ×4 at 0.7666 0.2500 0.2895
O ×4 at 0.6814 0.2500 0.7597
O ×4 at 0.8726 0.2500 0.4843
O ×4 at 0.9932 0.2500 0.8695
O ×8 at 0.5066 0.5477 0.1793
F ×4 at 0.6308 0.2500 0.0271
F ×4 at 0.9388 0.2500 0.1078
Volume 97.8 Å³ per formula unit, formation energy -523 kcal/mol

---

### LiFe6O4F8
Space group P1 (No. 1), 19 atoms in the conventional cell
Cell: a = 5.626 Å, b = 5.728 Å, c = 7.652 Å, α = 68.14 °, β = 69.62 °, γ = 70.31 °
Li ×1 at 0.3273 0.8418 0.1694
Fe ×1 at 0.6300 0.6660 0.8406
Fe ×1 at 0.3469 0.3104 0.6706
Fe ×1 at 0.7122 0.6356 0.3449
Fe ×1 at 0.3254 0.3586 0.1563
Fe ×1 at 0.9732 0.0157 0.5118
Fe ×1 at 0.9597 0.0148 0.9909
O ×1 at 0.9904 0.3381 0.3313
O ×1 at 0.6379 0.0103 0.6664
O ×1 at 0.2716 0.7095 0.9977
~~~

# To do
Copy the lines above from the one with "3.21–3.31 Å," on.

# Result
K ×2; neighbours 10 Mg at 3.21–3.31 Å, 2 V at 3.26 Å
Mg ×2; neighbours 12 Mg at 3.14–3.29 Å
Mg ×2; neighbours 12 Mg at 3.12–3.27 Å
Mg ×4; neighbours 2 V at 3.09–3.38 Å, 8 Mg at 3.14–3.34 Å, 2 K at 3.21–3.26 Å
Mg ×4; neighbours 12 Mg at 3.08–3.33 Å
Mg ×8; neighbours 10 Mg at 3.13–3.37 Å, 1 V at 3.20 Å, 1 K at 3.31 Å
Mg ×4; neighbours 1 V at 3.10 Å, 11 Mg at 3.14–3.32 Å
Mg ×4; neighbours 11 Mg at 3.08–3.34 Å, 1 K at 3.30 Å
V ×2; neighbours 10 Mg at 3.09–3.38 Å, 2 K at 3.26 Å
Volume 379.0 Å³ per formula unit, formation energy 3.17 eV per formula unit

-----

Crystal structures (computed, from a machine-learned potential, ±0.7 kcal/mol per atom)

### LiFeF3
Space group Pnma (No. 62), 20 atoms in the conventional cell
Cell: a = 5.230 Å, b = 7.738 Å, c = 4.909 Å
Li ×4 at 0.5000 0.5000 0.0000
Fe ×4 at 0.9277 0.2500 0.0399
F ×4 at 0.4246 0.7500 0.1636
F ×8 at 0.2057 0.0860 0.2024
Volume 49.7 Å³ per formula unit, formation energy -311 kcal/mol

---

### LiMnFeF6
Space group P321 (No. 150), 27 atoms in the conventional cell
Cell: a = 8.665 Å, c = 4.699 Å
Li ×3 at 0.7048 0.0000 0.0000
Mn ×3 at 0.6374 0.6374 0.5000
Fe ×2 at 0.6667 0.3333 0.9987
Fe ×1 at 0.0000 0.0000 0.5000
F ×6 at 0.8853 0.7859 0.7267
F ×6 at 0.5417 0.4199 0.7694
F ×6 at 0.2213 0.4527 0.7753
Volume 101.8 Å³ per formula unit, formation energy -597 kcal/mol
Same arrangement of atoms: LiMgAlF6, LiMnGaF6, LiNiTiF6

---

### LiMnFeF6
Space group P321 (No. 150), 27 atoms in the conventional cell
Cell: a = 8.622 Å, c = 4.621 Å
Li ×2 at 0.6667 0.3333 0.4946
Li ×1 at 0.0000 0.0000 0.0000
Mn ×3 at 0.0000 0.3543 0.0000
Fe ×3 at 0.3124 0.3124 0.5000
F ×6 at 0.8909 0.4673 0.2702
F ×6 at 0.7828 0.5614 0.7236
F ×6 at 0.8883 0.1091 0.2418
Volume 99.2 Å³ per formula unit, formation energy -599 kcal/mol
Same arrangement of atoms: LiMnVF6

---

### Na3Li3Fe2F12
Space group Ia-3d (No. 230), 160 atoms in the conventional cell
Cell: a = 12.261 Å
Na ×24 at 0.5000 0.2500 0.3750
Li ×24 at 0.3750 0.0000 0.2500
Fe ×16 at 0.2500 0.2500 0.2500
F ×96 at 0.7199 0.1040 0.7005
Volume 230.4 Å³ per formula unit, formation energy -1362 kcal/mol
Same arrangement of atoms: Zn3Cu2Ge3O12, Ca3Cr2Ti3O12, Li3Nd3W2O12, Sr3Tm2Ge3O12

---

### NaLiFePO4F
Space group Pnma (No. 62), 72 atoms in the conventional cell
Cell: a = 10.961 Å, b = 6.291 Å, c = 11.347 Å
Na ×8 at 0.7232 0.0066 0.1529
Li ×4 at 0.7697 0.2500 0.9104
Li ×4 at 0.9451 0.2500 0.2673
Fe ×4 at 0.5000 0.0000 0.5000
Fe ×4 at 0.5000 0.0000 0.0000
P ×4 at 0.5423 0.2500 0.7579
P ×4 at 0.7463 0.2500 0.4210
O ×8 at 0.6797 0.0488 0.4632
O ×4 at 0.7666 0.2500 0.2895
O ×4 at 0.6814 0.2500 0.7597
O ×4 at 0.8726 0.2500 0.4843
O ×4 at 0.9932 0.2500 0.8695
O ×8 at 0.5066 0.5477 0.1793
F ×4 at 0.6308 0.2500 0.0271
F ×4 at 0.9388 0.2500 0.1078
Volume 97.8 Å³ per formula unit, formation energy -523 kcal/mol

---

### LiFe6O4F8
Space group P1 (No. 1), 19 atoms in the conventional cell
Cell: a = 5.626 Å, b = 5.728 Å, c = 7.652 Å, α = 68.14 °, β = 69.62 °, γ = 70.31 °
Li ×1 at 0.3273 0.8418 0.1694
Fe ×1 at 0.6300 0.6660 0.8406
Fe ×1 at 0.3469 0.3104 0.6706
Fe ×1 at 0.7122 0.6356 0.3449
Fe ×1 at 0.3254 0.3586 0.1563
Fe ×1 at 0.9732 0.0157 0.5118
Fe ×1 at 0.9597 0.0148 0.9909
O ×1 at 0.9904 0.3381 0.3313
O ×1 at 0.6379 0.0103 0.6664
O ×1 at 0.2716 0.7095 0.9977